Quick question: When was the last time a company’s messaging moved you? 

If you have an answer in mind, here’s a follow-up question: Was that company – in a sector that is bringing to market a highly engineered product addressing a specific need?

## Crystal structures (calculated, ±0.05 eV/atom)

### Tm3Sn
Space group I4/mmm (No. 139), 8 atoms in the conventional cell
Cell: a = 4.544 Å, c = 10.231 Å
Tm ×4 at 0.5000 0.0000 0.7500; neighbours 12 Tm at 3.21–4.54 Å, 4 Sn at 3.42 Å
Tm ×2 at 0.0000 0.0000 0.5000; neighbours 4 Sn at 3.21 Å, 12 Tm at 3.42–4.54 Å
Sn ×2 at 0.0000 0.0000 0.0000; neighbours 12 Tm at 3.21–3.42 Å
Volume 105.6 Å³ per formula unit, formation energy -0.462 eV/atom
Same arrangement of atoms: Ho3P

### TmSn2
Space group Cmcm (No. 63), 12 atoms in the conventional cell
Cell: a = 4.341 Å, b = 15.961 Å, c = 4.264 Å
Tm ×4 at 0.0000 0.0984 0.7500; neighbours 10 Sn at 3.09–3.38 Å, 6 Tm at 3.80–4.34 Å
Sn ×4 at 0.0000 0.4358 0.7500; neighbours 2 Sn at 2.96 Å, 6 Tm at 3.09–3.38 Å
Sn ×4 at 0.5000 0.2483 0.7500; neighbours 4 Sn at 3.04 Å, 4 Tm at 3.23–3.25 Å
Volume 73.9 Å³ per formula unit, formation energy -0.674 eV/atom

* * *

# Relaxed crystal structures (calculated, machine-learned potential, ±5 kJ/mol per atom)

RbH4CN3
Space group Pnma (No. 62), 36 atoms in the conventional cell
Cell: a = 6.905 Å, b = 6.992 Å, c = 7.436 Å
Rb ×4 at 0.0264 0.7500 0.9244; neighbours 11 N at 2.99–3.48 Å
H ×8 at 0.4558 0.6274 0.9424; neighbours 1 N at 1.02 Å
H ×8 at 0.7983 0.5936 0.2853; neighbours 1 N at 1.02 Å
C ×4 at 0.3538 0.2500 0.8738; neighbours 3 N at 1.34–1.38 Å
N ×4 at 0.5257 0.7500 0.9778; neighbours 2 H at 1.02 Å, 1 C at 1.38 Å, 3 Rb at 2.99–3.48 Å
N ×8 at 0.3000 0.0770 0.8156; neighbours 1 H at 1.02 Å, 1 C at 1.34 Å, 4 Rb at 3.07–3.37 Å
Volume 89.7 Å³ per formula unit, formation energy -264 kJ/mol

ZnCrFeO4
Space group Imma (No. 74), 28 atoms in the conventional cell
Cell: a = 5.900 Å, b = 5.913 Å, c = 8.357 Å
Zn ×4 at 0.5000 0.2500 0.8761; neighbours 4 O at 1.96 Å
Cr ×4 at 0.2500 0.2500 0.2500; neighbours 6 O at 1.99 Å
Fe ×4 at 0.5000 0.5000 0.5000; neighbours 6 O at 2.01 Å
O ×8 at 0.5000 0.0240 0.2591; neighbours 1 Zn at 1.98 Å, 2 Cr at 1.99 Å, 1 Fe at 2.02 Å
O ×8 at 0.7298 0.2500 0.4872; neighbours 1 Zn at 1.96 Å, 1 Cr at 1.99 Å, 2 Fe at 2.01 Å
Volume 72.9 Å³ per formula unit, formation energy -1367 kJ/mol

MgO
Space group Cm (No. 8), 48 atoms in the conventional cell
Cell: a = 25.151 Å, b = 3.427 Å, c = 7.460 Å, β = 94.51 °
Mg ×2 at 0.0312 0.0000 0.1526; neighbours 4 O at 1.93–2.03 Å
Mg ×2 at 0.3133 0.0000 0.0753; neighbours 4 O at 1.94–2.05 Å
Mg ×2 at 0.1481 0.0000 0.5350; neighbours 4 O at 1.95–1.99 Å
Mg ×2 at 0.2860 0.0000 0.6299; neighbours 4 O at 1.93–2.00 Å
Mg ×2 at 0.4487 0.0000 0.4422; neighbours 5 O at 2.01–2.15 Å
Mg ×2 at 0.4883 0.5000 0.7382; neighbours 5 O at 1.99–2.14 Å
Mg ×2 at 0.3727 0.5000 0.7522; neighbours 5 O at 2.02–2.14 Å
Mg ×2 at 0.0781 0.5000 0.8183; neighbours 4 O at 1.93–2.09 Å
Mg ×2 at 0.2435 0.5000 0.3606; neighbours 4 O at 1.93–2.06 Å
Mg ×2 at 0.0632 0.5000 0.4412; neighbours 5 O at 1.94–2.19 Å
Mg ×2 at 0.3586 0.5000 0.3509; neighbours 5 O at 1.98–2.16 Å
Mg ×2 at 0.4320 0.0000 0.0551; neighbours 4 O at 1.96–2.02 Å
O ×2 at 0.4967 0.0000 0.2329; neighbours 5 Mg at 2.02–2.19 Å
O ×2 at 0.2206 0.0000 0.4585; neighbours 4 Mg at 1.95–2.00 Å
O ×2 at 0.3813 0.0000 0.2453; neighbours 5 Mg at 1.98–2.15 Å
O ×2 at 0.0863 0.0000 0.3522; neighbours 4 Mg at 1.94–1.99 Å
O ×2 at 0.0564 0.0000 0.9150; neighbours 4 Mg at 1.93–2.08 Å
O ×2 at 0.3391 0.0000 0.8376; neighbours 4 Mg at 1.94–2.04 Å
O ×2 at 0.2887 0.5000 0.1629; neighbours 4 Mg at 1.93–2.16 Å
O ×2 at 0.4215 0.5000 0.5427; neighbours 5 Mg at 2.01–2.14 Å

Chances are, that answer is a resounding no. The technology industry or companies with the best engineers and developers tend to have a reputation for leading with jargon and delivering difficult-to-understand messages without the finesse and clarity audiences need. 

Effectively conveying complex ideas and innovations can mean the difference between gaining a new client and losing them to a competitor. In this blog, we’ll talk about why clear messaging matters more than ever and how you can perfect it. 

How You Communicate in Tech Matters 

New technologies are popping up practically every day, but how are audiences coming to understand how these products work and why they matter?  Better yet, what happens if they don’t clearly understand what these technologies do?

The cost of miscommunication can be substantial, leading to misunderstandings, lost opportunities, and a damaged reputation.  

And that doesn’t just happen from lackluster communication. It could come from communicating the right way to the wrong audience. Here is an example of how a strong, clear message can set a company apart. 

Let’s dig in a little deeper to understand why who you’re communicating with matters as much as how you’re communicating a message. 

Related: Why Words Matter 

Speak Your Audience’s Language 

Effective communication begins with a deep understanding of your audience. Identifying key audience segments—such as business leaders, IT professionals, or end-users—allows you to tailor your messaging to their specific needs and expectations.

Each group has different concerns and levels of technical expertise, and your messaging should reflect that.  One way to get to know your audience is to conduct buyer interviews. This is how you uncover important insights like: 

  • What triggers your buyers to search for a solution 
  • What expectations your audience have with your offering 
  • What stands in your buyer’s way to making a purchase 
  • What your audience’s “must haves” are in a solution 
  • How buyers begin the process of identifying potential vendors  

All those insights form the foundation of effective communication. By getting those answers, you can more accurately touch on your buyers’ concerns, address their biggest obstacles, and highlight their “must haves” in your messaging. 

Not to mention, those insights will help you figure out how to deliver your message. Depending on who your audience is, you can learn to avoid common jargon that might create a significant barrier to understanding.

While tech experts might find specialized terms second nature, they can alienate or confuse less knowledgeable audiences. Translating complex concepts into clear, everyday language helps bridge this gap.    Take this before-and-after for example: 

  • Jargon: “Our solution leverages advanced algorithms for real-time data analysis.” 
  • Plain English: “Our tool quickly processes data, so you get answers in seconds.” 

Pasted in at this point: numbers from a calculation
~~~
# Relaxed crystal structures (calculated, ±1.2 kcal/mol per atom)

SiO2
Space group I4/mmm (No. 139), 48 atoms in the conventional cell
Cell: a = 12.976 Å, c = 5.228 Å
Si ×16 at 0.8815 0.7098 0.5000; neighbours 4 O at 1.60 Å
O ×16 at 0.8580 0.6420 0.2500; neighbours 2 Si at 1.60 Å
O ×8 at 0.0000 0.7440 0.5000; neighbours 2 Si at 1.60 Å
O ×8 at 0.8123 0.8123 0.5000; neighbours 2 Si at 1.60 Å
Volume 55.0 Å³ per formula unit, formation energy -218 kcal/mol

---

Na5Al3H14
Space group P4/mnc (No. 128), 44 atoms in the conventional cell
Cell: a = 6.651 Å, c = 10.192 Å
Na ×2 at 0.0000 0.0000 0.5000; neighbours 8 H at 2.46 Å
Na ×8 at 0.2858 0.7858 0.2500; neighbours 8 H at 2.19–2.72 Å
Al ×2 at 0.0000 0.0000 0.0000; neighbours 6 H at 1.72 Å
Al ×4 at 0.0000 0.5000 0.0000; neighbours 6 H at 1.72–1.75 Å
H ×16 at 0.5438 0.8201 0.1177; neighbours 1 Al at 1.72 Å, 3 Na at 2.19–2.46 Å
H ×4 at 0.0000 0.0000 0.1703; neighbours 1 Al at 1.74 Å, 4 Na at 2.51 Å
H ×8 at 0.7525 0.0760 0.0000; neighbours 2 Al at 1.72–1.75 Å, 2 Na at 2.72 Å
Volume 225.4 Å³ per formula unit, formation energy -116 kcal/mol
Same arrangement of atoms: K5Sc3F14

# Relaxed crystal structures (±5 kJ/mol per atom)

CdHo4S7
Space group Cm (No. 8), 24 atoms in the conventional cell
Cell: a = 12.583 Å, b = 3.794 Å, c = 11.444 Å, β = 105.67 °
Ho ×2 at 0.8003 0.5000 0.1926
Ho ×2 at 0.6860 0.0000 0.7921
Ho ×2 at 0.9945 0.0000 0.0027
Ho ×2 at 0.8889 0.0000 0.5705
Cd ×2 at 0.6171 0.5000 0.4202
S ×2 at 0.7642 0.5000 0.6448
S ×2 at 0.7441 0.0000 0.3494
S ×2 at 0.6549 0.0000 0.0476
S ×2 at 0.8348 0.5000 0.9461
S ×2 at 0.9592 0.0000 0.2202
S ×2 at 0.5358 0.5000 0.7880
S ×2 at 0.5202 0.0000 0.5257
Volume 263.0 Å³ per formula unit, formation energy -2429 kJ/mol

---

AgNd3SiSe7
Space group P6_3 (No. 173), 24 atoms in the conventional cell
Cell: a = 10.573 Å, c = 5.954 Å
Nd ×6 at 0.1260 0.7683 0.9652
Si ×2 at 0.6667 0.3333 0.8767
Ag ×2 at 0.0000 0.0000 0.0281
Se ×6 at 0.4789 0.5859 0.2261
Se ×6 at 0.8239 0.7287 0.9795
Se ×2 at 0.6667 0.3333 0.2526
Volume 288.2 Å³ per formula unit, formation energy -1835 kJ/mol
Same arrangement of atoms: CuDy3GeS7, CuLa3SnSe7, CuGd3GeS7, CuEr3SiS7

---

PdSb
Space group P6_3/mmc (No. 194), 4 atoms in the conventional cell
Cell: a = 4.059 Å, c = 5.577 Å
Sb ×2 at 0.3333 0.6667 0.2500
Pd ×2 at 0.0000 0.0000 0.0000
Volume 39.8 Å³ per formula unit, formation energy -95 kJ/mol
Same arrangement of atoms: CuAs, PtSb, PdTe, MnSb

---

BaAl3P2O14
Space group P1 (No. 1), 20 atoms in the conventional cell
Cell: a = 6.859 Å, b = 7.065 Å, c = 7.331 Å, α = 91.20 °, β = 117.63 °, γ = 118.98 °
Ba ×1 at 0.6711 0.5005 0.8372
Al ×1 at 0.6655 0.5298 0.3178
Al ×1 at 0.1795 0.5274 0.3160
Al ×1 at 0.1537 0.9953 0.3175
P ×1 at 0.2352 0.7938 0.6851
P ×1 at 0.0862 0.2173 0.9511
O ×1 at 0.5283 0.6720 0.3882
O ×1 at 0.9122 0.1276 0.6910
O ×1 at 0.9464 0.6542 0.6179
O ×1 at 0.3218 0.6541 0.6246
O ×1 at 0.4193 0.8650 0.9430
O ×1 at 0.2333 0.2884 0.4065
O ×1 at 0.4567 0.2874 0.4058
O ×1 at 0.8442 0.4368 0.2505
O ×1 at 0.0054 0.9989 0.0075
O ×1 at 0.3035 0.0054 0.6139
O ×1 at 0.8242 0.7622 0.2273
O ×1 at 0.1657 0.7631 0.2322
O ×1 at 0.3764 0.3618 0.0253
O ×1 at 0.0157 0.3635 0.0251
Volume 261.1 Å³ per formula unit, formation energy -4186 kJ/mol

---

WTeSe
Space group P-3m1 (No. 164), 12 atoms in the conventional cell
Cell: a = 3.390 Å, c = 37.063 Å
Te ×2 at 0.3333 0.6667 0.4541
Te ×2 at 0.6667 0.3333 0.6461
W ×2 at 0.3333 0.6667 0.2215
W ×2 at 0.3333 0.6667 0.5960
Se ×2 at 0.3333 0.6667 0.8225
~~~

See how much more memorable the second option is (on top of being simpler to understand)? Let’s go over how to execute that level of clarity in your brand voice.  

Related: Don’t Guess How Customers Decide: Do Buyer Interviews 

Crafting and Executing a Compelling Brand Voice 

Your brand voice is more than just a tone; it’s the heartbeat of your messaging. Defining and consistently applying your brand voice helps you stand out and be memorable.

This voice should be maintained across all communication channels to build a strong, cohesive identity.  One way to accomplish this is to tell a story. Yes, even technology can be a form of storytelling!

Weaving narratives around your technology can make your message more relatable. Instead of just listing features, share stories about how your technology solves real-world problems or improves users’ lives. 

Here’s a quick primer on what makes for an effective brand message—from start to finish.  Keep in mind that not all stories will land, so be open to internal and audience feedback along with shifting industry trends. Ask yourself: Is this story relevant to what my audience is experiencing right now?  

Staying informed on what your audience cares about is a way you can build trust and credibility. By delivering a timely, relevant message, your audience will know you don’t just understand who they are—but that you understand and care about the same things.   Of course, these strategies are the foundation of your overall marketing strategy.

A solid marketing strategy helps you align your messaging with what your buyers want to see. Efficient resource allocation and strategic planning maximize every communication effort.

~~~
# Crystal structures of Hg3C (calculated, ±3 kJ/mol)

a) Cmm2, 84.1 Å³ per formula unit, relative energy 12.3 kJ/mol
   Hg: 1 C at 2.30 Å, 4 Hg at 2.81–3.22 Å
   Hg: 2 C at 2.09 Å, 4 Hg at 3.22 Å
   C: 4 Hg at 2.09–2.30 Å
b) P1, 96.1 Å³ per formula unit, relative energy 0.0 kJ/mol
   Hg: 2 C at 2.14 Å, 6 Hg at 3.03–3.16 Å
   Hg: 2 C at 2.14 Å, 6 Hg at 3.03–3.16 Å
   Hg: 4 Hg at 3.03–3.05 Å
   C: 4 Hg at 2.14 Å

# Crystal structures of Hg3CrF6 (±6 kJ/mol)

A) P1, 180.6 Å³ per formula unit, relative energy 0.0 kJ/mol; a = 5.291 Å, b = 5.711 Å, c = 7.205 Å, α = 80.4 °, β = 69.3 °, γ = 62.5 °
   Cr: 6 F at 1.90–1.91 Å
   Hg: 0 to 6 F at 2.22–2.33 Å, 0 to 2 Hg at 2.72–2.75 Å
   F: 1 Cr at 1.90–1.91 Å, 1 Hg at 2.22–2.33 Å

B) P1, 200.7 Å³ per formula unit, relative energy 16.4 kJ/mol; a = 5.173 Å, b = 5.238 Å, c = 7.990 Å, α = 71.3 °, β = 86.3 °, γ = 78.2 °
   Cr: 6 F at 1.89–1.91 Å
   Hg: 2 to 6 F at 2.17–2.59 Å, 0 to 2 Hg at 2.67 Å
   F: 1 Cr at 1.89–1.91 Å, 1 to 2 Hg at 2.17–2.59 Å

# Crystal structures of Hg3F (±7 meV/atom)

1) Pm-3m, 76.9 Å³ per formula unit, relative energy 96 meV/atom; a = 4.252 Å
   Hg (0.500, 0.000, 0.000): 8 Hg at 3.01 Å
   F (0.500, 0.500, 0.500): no near neighbours

2) P1, 79.8 Å³ per formula unit, relative energy 0 meV/atom; a = 3.905 Å, b = 4.507 Å, c = 5.334 Å, α = 111.7 °, β = 107.7 °, γ = 97.8 °
   Hg (0.871, 0.324, 0.417): 1 F at 2.50 Å
   Hg (0.451, 0.909, 0.583): 1 F at 2.49 Å
   Hg (0.309, 0.437, 0.002): 2 F at 2.63 Å
   F (0.869, 0.830, 0.998): 4 Hg at 2.49–2.63 Å

3) Fm-3m, 76.6 Å³ per formula unit, relative energy 85 meV/atom; a = 6.743 Å
   Hg (0.250, 0.750, 0.750): 4 Hg at 2.92 Å
   Hg (0.500, 0.000, 0.000): 8 Hg at 2.92 Å
   F (0.500, 0.000, 0.500): no near neighbours

# Crystal structures of Hg3P (±0.6 kcal/mol)

1) Fm-3m, 83.7 Å³ per formula unit, energy above the lowest 17.6 kcal/mol
   Hg: 4 Hg at 3.01 Å
   Hg: 8 Hg at 3.01 Å

2) C2/c, 89.8 Å³ per formula unit, energy above the lowest 0.0 kcal/mol
   Hg: 3 P at 2.66–2.83 Å, 2 Hg at 2.85 Å
   Hg: 1 P at 2.54 Å, 5 Hg at 2.85–3.08 Å
   Hg: 2 P at 2.79 Å, 5 Hg at 2.98–3.18 Å
   P: 6 Hg at 2.54–2.83 Å

# Crystal structures of Hg3PO4 (±7 meV/atom)

1) P2_1/c, 137.3 Å³ per formula unit, energy above the lowest 3 meV/atom; a = 7.849 Å, b = 8.086 Å, c = 9.902 Å, β = 119.1 °
   Hg (0.941, 0.223, 0.932): 3 O at 2.31–2.39 Å, 1 Hg at 2.51 Å
   Hg (0.369, 0.393, 0.968): 3 O at 2.16–2.69 Å, 1 Hg at 2.53 Å
   Hg (0.350, 0.948, 0.114): 2 O at 2.11–2.68 Å, 1 Hg at 2.51 Å
   P (0.203, 0.065, 0.747): 4 O at 1.52–1.56 Å
   O (0.765, 0.814, 0.359): 1 P at 1.54 Å, 2 Hg at 2.34–2.48 Å
   O (0.987, 0.031, 0.335): 1 P at 1.52 Å, 2 Hg at 2.31–2.69 Å
   O (0.796, 0.833, 0.119): 1 P at 1.56 Å, 3 Hg at 2.16–2.68 Å
   O (0.377, 0.558, 0.321): 1 P at 1.55 Å, 1 Hg at 2.11 Å
2) P2_1/c, 126.8 Å³ per formula unit, energy above the lowest 0 meV/atom; a = 8.551 Å, b = 4.934 Å, c = 14.172 Å, β = 121.9 °
   Hg (0.060, 0.157, 0.876): 3 O at 2.17–2.58 Å, 1 Hg at 2.54 Å
   Hg (0.768, 0.351, 0.456): 3 O at 2.16–2.71 Å, 1 Hg at 2.54 Å
   Hg (0.547, 0.364, 0.087): 3 O at 2.17–2.69 Å, 1 Hg at 2.54 Å
   P (0.266, 0.127, 0.726): 4 O at 1.54–1.56 Å
   O (0.088, 0.484, 0.218): 1 P at 1.56 Å, 2 Hg at 2.17–2.48 Å
   O (0.263, 0.062, 0.230): 1 P at 1.54 Å, 3 Hg at 2.42–2.71 Å
   O (0.435, 0.476, 0.336): 1 P at 1.54 Å, 2 Hg at 2.17–2.50 Å
   O (0.275, 0.037, 0.626): 1 P at 1.54 Å, 2 Hg at 2.16–2.69 Å

# Crystal structures of Hg3S2Br2 (±5 kJ/mol)
~~~
The piece goes on here.

And measuring success through key metrics—such as engagement rates, conversion rates, and audience feedback—helps keep you on track.  But do you have the resources in place to build and execute that kind of strategy? We can help. 

Related: How Fractional CMOs Can Help You Rebrand Effectively 

Strong Leadership, Strong Communication


Effective messaging is more than just words on a page. It comes with a host of planning and strategy behind it—the likes of which require a strong leader. 

An experienced CMO can fill that role for your organization, but only if you have the budget for one.  Or, you can get all the expertise of a full-time CMO—but at a fraction of the cost—with a fractional CMO.

Fractional CMOs have a long history of helping organizations like yours begin a rebrand, refine their message, identify their audience, and so much more.  Curious how it all works?

Click here to schedule a free, no-obligation call with me and let’s explore how we can scale your business to the next level.